This Is A Place Of Remembrance
A Child Is A Child
Here little one let me hold you to me
I know you dont understand what war can be.
Its hard to understand your mother in a war
Especially when you are only three or four.
I know you dont understand a word I say
Ill hold you here with me and for you Ill pray.
Go ahead and cry little one its o.k.
If only I understood the words you are trying to say.
Sit here with me little one upon my knee
Let me try and comfort you, I know the one you want isnt me.
I think I have some chocolate here in my shirt
Lets you and I share it, let me wipe away the dirt.
A little girl of only three or four
Caught up in the misery of a war.
A little shirt is all she has to wear
A little dirty face and black matted hair.
Finding you here standing my your mothers side
I dont know how long you have stood there and cried.
Charlie did a job on the village where you live
To have not had this happen what I wouldnt give.
Come on little one lets you and I sit behind the tree
We can look at Gods sky and all the beauty to see.
Sure lay your little head on my shoulder and sleep
Just seeing you like this makes me weep.
RTO, call Battalion and tell them what we need
Tell them to send out someone to care for her and to do a good deed.
No, we wont be leaving until someone comes to take this little one
Tell them she is too little for any of us to shun.
Quite little one, lay your head back on my arm
As long as I can hold you, you will come to no harm.
Tell them we arent leaving until there is help is on the way
Tell them I really dont care what they have to say.
Just rest now little one, dont worry about a thing
A chopper will soon come and help for you they will bring.
This is it little one, they are here to care for you
I know this isnt much but its the best I can do.
©David R. Alexander
April 9, 2003
All Rights Reserved
This is a true story, June 1967 just east of Kontum, RVN. We came upon a village, and this little girl of four was the only one left alive out of her family, we found her standing by her dead mother crying, (There was a couple of older women left and they had a couple of kids of their own). She spoke no English and I no Vietnamese however she seemed to trust me and I held her for over three hours until the Battalion sent a chopper out with a Vietnamese interpreter to take her to an orphanage just out side of An Khe City. I never saw her again. I did take a picture of her as she ran from us when we first got there (wish I had taken another) and found her name was Linh, which means gentle spirit. There is hardly a day that goes by that I dont see a little girl that reminds me of her.
I got a written reprimand for not leaving her; they said I was endangering my men. I dont know maybe I was, I was 20 years old and couldnt leave her there.
I wrote this poem after all these years in hopes some day some where a Linh will see it and maybe remember a young American soldier that held her for a while. The Young have gone
What will you be, young soldier,
when you return from war?
Will you ever be the same again;
as naïve and innocent as before?
Where will you stand, young hero,
when to your hometown you return?
Will you silently hide in shadows;
or will the candle of acceptance burn?
What will you say, young warrior,
when they ask you what youve seen?
Will you say it dont mean nuthin;
or will you let them hear you scream?
How will you sleep, young old-man,
when day loses the battle against night?
Will you dream the dreams of the innocent;
or will nightmares awaken you in fright?
What will you think, young veteran,
in eleven thousand days from now?
Will you remember that it was worth it;
or will it, by your brothers blood, be sour?
©Anthony W. Pahl
09 April 2003
 Poem ....To America
All these years of war and remembering.
Freedom looking for a home.
It is You America!
Home for old soldiers, ...home to all the tears!
The sorrow of memory.
Within all the stellar Universe there is but one beacon of truth.
East Coast! West Coast!....................................You!
Citizen soldiers and volunteers ...and the women who love us because they want to!
Women who are free........
..................................................................... ...........................................................
A long time ago I held a black American soldier in my arms.
he said ...he was 'So Cold!'
I am old, ...........remembering him.
LJKlaiber ©4/9/03
 War Photos
Among these pictures of war that cannot leave my mind is one of a pastor, in mourning, standing in his church, in Cleveland,Ohio grief-stricken with his head bowed... He has lost his only child...a soldier,in Iraq There is a mother bent over a coffin ...unable to stand as the tears flow... in a state, I forget where, but not the grief on her face A young wife,clutching a folded flag, at a ceremony... in a cemetary, for a soldier who can never come home A mother and a father,standing,lonely, but so proud,listening as taps play, ...picture could be Anywhere,USA Grandparents,in Barnwell,South Carolina losing the grandchild they raised... to a war,a soldier, in a foreign land These are the pictures of war that cannot leave my mind They are ingraved there, stay,for all time...
©Faye Sizemore 4/7/03
 Under The Moon...[For 31D]
I walk late at night
walk under the moon
armed and dangerous...walking alone
as you dream
peaceful dreams and all the gifts of freedom .......dreaming.
I am always awake alert
Defending you..........even when alone defending.
You will never remember me ..except in the silence when you are alone
...a lone soldier somewhere in your hopes your fears your dreams
walking point upon all the enemies of this world
.....a soldier not afraid be alone!
Remember me!
LJKLaiber ©4-11-03

Here Is Your History...(for A. Pahl, and all my Brothers of Vietnam.) | |
What are words compared to the pain and poverty lost within the filth of war?
What is pain that never ends?
The poem died with them! The future was cloudy and filled with rain.
Love was lost...and went away weeping.
All I have gained is time,
Old age and ....time.
To scratch my poems and paint my heart.
What do you do..Brother With all the death you carry?
Will we ever understand ourselves? Will we ever emerge from the shadows?
Will the wind moan...our name as it weeps?
Night falls ..a dark Wolf.............hunting.
The sky is a bird flying away.
The Moon dies into dawn.
The Sun rises.
.and the lights of the cities go out....... by one all 'round the world.
I paint the tears that never dry.
Paint the history of a war and the voices of the dead ...laughing beneath the earth.
I am a Warrior dreaming ..and never alone.
Caliber....../RedCowboy........RVN Nov 65-Nov66
©4-12-03 LJKLaiber

Just Thinking
Lying here in this elephant grass under the stars
Staring at the bright twinkle of their glow
I wonder if Dad and Mom are sitting on the front porch watching the passing cars?
Mom doing what Moms do and Dad just thinking with his cigarette aglow.
Are the stars and the moon here the same as they are in the world?
Do any of my old friends ever think about me over here?
I hardly remember the home I left before here I was hurled.
No family, no boyhood friends, no one to call dear.
Does the wind blow the same for Mom and Dad at home tonight?
I wonder if Dad had these thoughts in World War II?
Did Dad have doubts, fears and questions about what is right?
Dad never talked about the war, and I always wished I knew.
Does Mom still cry at night when she thinks about me?
Does she still cook those meals that I always like so much?
Does she see these same stars that are just above the trees?
I know I long for just one of her hands upon my cheek to touch.
Another night without them, another day and then a week
Dad always the strong one carries on with his daily chores
I wonder does Mom still believe that the earth shall be inherited by the meek?
Dad has his now I have mine, as we both have had our wars.
Will the young men of the future still be wondering these same things?
Will they fight another war in a distant land while at home protesters bring shame?
Is there anything we can do to stop this thing called war and still let freedom ring?
I suppose there isnt and I cant find anyone to blame.
So we old and young, wish the same thing all over again
And I can almost attest that my Dad and his Dad before
Lord never again let this happen to our young sisters and our young men.
But knowing because I have read, that there will always be wars and rumors of war.
©David R. Alexander
April 12, 2003
All Rights Reserved
 I have written a lot of stuff, and now I am writing the very dark side of war that I do not want to put online. I want to put the first poem online, as it is for the gals that remain with all of us. Brothers! We are Zip, without these Sisters of ours, so this first poem is for them.
..................................................................... ..........................................................
For My Sisters
May I touch your smile?..your lips?
May I thank you for being here for me?
May I be silent about what I have seen?
I don't want you there with me, Sister of mine.
I want your touch, your smile, ....your arms around me.
..and all the love
I need.
©LJKlaiber 4/14/03

Carolina Soldiers
From out of South Carolina where the lonely whipperwills call, ......and the giant magnolias bloom came two brave men who gave their all... They left this beautiful home place and headed for Saddam`s Palace In the armor of bravery they were clad, went to smoke the rats from Baghdad These rolling hills and mountains will see them no more These true American solders fell in a desert war They have left their mark in time, fallen way before their prime, having braved a tyrant and freed a land Their legacy is written in brave blood, Carolina blood, in the hot Iraqi sand...
For Sgt.George E. Buggs Barnwell,S.C. KIA and PVT.Nolan R. HutchingsBoiling Springs S.C. KIA
© Faye Sizemore 4/14/03

Anzac Day
I hear footsteps... from half the world away Australia is marching for Anzac Day There are those stepping lively and those marching slowly and those like me, marching only in their mind They march in memory to a place where for them the road does wind and there they may be joined by those who were left behind There is the sound of many feet marching in honor in the street Listen,I can hear them come as though marching to a single drum The marching sound is deafing, footsteps growing ever louder, for in remembering their own, their steps do become prouder..
©Faye Sizemore 4/15/03
For my friend Colin F.Jones
And for Australia and New Zealand

Copy the lines further down from the one with "[NH-]CCCCCCCN" on.

/*
Electron affinities of radicals, computed (gas phase, 298.15 K, machine-learned potential, ±0.5 kcal/mol)

{"radical": "[NH]CCCCCCBr", "anion": "[NH-]CCCCCCBr", "electron_affinity_kcal_per_mol": 25.3}
{"radical": "[NH]CCCCCCCN", "anion": "[NH-]CCCCCCCN", "electron_affinity_kcal_per_mol": 23.3}
*/

{"radical": "[NH]CCCCCCCN", "anion": "[NH-]CCCCCCCN", "electron_affinity_kcal_per_mol": 23.3}